Keep only the lines further on with "MoO2".

____________
## Lowest-energy products of mixtures of solids, 0 K (calculated, machine-learned potential)

MnCl2 + PCl3: no products of lower energy found
YbCl3 + NbCl5: no products of lower energy found
Bi2Se3 + IrSe2: no products of lower energy found
AuBr3 + RbBr ⟶ RbAuBr4   -11 ± 1 kcal/mol


## Crystal structure (±0.03 eV per atom)

### Na2MnCl4
Space group Pbam (No. 55), 14 atoms in the conventional cell
Cell: a = 6.857 Å, b = 11.849 Å, c = 3.816 Å
Na ×4 at 0.0837 0.6807 0.5000; neighbours 7 Cl at 2.78–3.43 Å
Mn ×2 at 0.5000 0.5000 0.0000; neighbours 6 Cl at 2.49–2.58 Å
Cl ×4 at 0.7409 0.5442 0.5000; neighbours 2 Mn at 2.58 Å, 3 Na at 2.85–3.43 Å
Cl ×4 at 0.1238 0.1980 0.0000; neighbours 1 Mn at 2.49 Å, 4 Na at 2.78 Å
Volume 155.0 Å³ per formula unit, formation energy -13.69 eV per formula unit


## Bond lengths by coordination number

bond	neighbours	average length, median (Å)	average length, middle 80% (Å)	crystals	example
Mn(II)–Cl	6	2.53	2.51–2.55	19	Na2Mn3Cl8


## Lowest-energy products of mixtures of solids, 0 K

MnCl2 + Mo: no products of lower energy found
NbCl5 + PCl5 -> NbPCl10   -14 ± 2 kcal/mol
PCl5 + HCl: no products of lower energy found
AsCl5 + RbCl: no products of lower energy found
4 PbS + 3 P2S5 -> P2S7 + 4 PbPS3   -66 ± 15 kcal/mol
Rh2O3 + Ga2O3: no products of lower energy found


MnCl2 + EuCl3: no products of lower energy found
CeTe2 + 4 K -> Ce + 2 K2Te   -57 ± 6 kcal/mol
PtS + 2 Pb -> PtPb + PbS   -14 ± 3 kcal/mol
Pm2O3 + PdO: no products of lower energy found
3 IrO2 + 8 Tl -> 3 Ir + 2 Tl4O3   -42 ± 8 kcal/mol
ZnBr2 + Nb: no products of lower energy found
FeSe + 2 Rb -> Fe + Rb2Se   -73 ± 4 kcal/mol
MoO2 + BeO: no products of lower energy found


MnCl2 + Sn: no products of lower energy found

Ag2Te + CdTe: no products of lower energy found

BaS + Tl: no products of lower energy found

CaCl2 + Tb: no products of lower energy found

Pm2S3 + Sm2S3: no products of lower energy found

IrSe2 + PuSe2: no products of lower energy found

InF3 + Y → In + YF3
Formation energies (kcal/mol): InF3 -254; Y 0; In 0; YF3 -415.
ΔE = 1×(0) + 1×(-415) − 1×(-254) − 1×(0) = -161 ± 2 kcal/mol

SmBr3 + TlBr3: no products of lower energy found

BF3 + 2 SnF2 → Sn2BF7
Formation energies (kcal/mol): BF3 -279; SnF2 -163; Sn2BF7 -621.
ΔE = 1×(-621) − 1×(-279) − 2×(-163) = -16 ± 1.7 kcal/mol

3 PF5 + 5 Nd → 3 P + 5 NdF3
Formation energies (kcal/mol): PF5 -387.66; Nd 0.00; P 0.00; NdF3 -406.11.
ΔE = 3×(0.00) + 5×(-406.11) − 3×(-387.66) − 5×(0.00) ≈ -868 ± 10 kcal/mol


MnCl2 + PrCl3: no products of lower energy found
Zr3N4 + 3 Sr3N2 -> 2 Sr4ZrN4 + SrZrN2   -379 ± 70 kJ/mol
Y2Te3 + BeTe: no products of lower energy found
2 As2O5 + 4 CrO3 -> 3 O2 + 4 CrAsO4   -82 ± 60 kJ/mol
Ga2Se3 + SiSe2: no products of lower energy found
TcF4 + AlF3: no products of lower energy found


## Crystal structure (±0.03 eV/atom)

FeNCl3
Space group P6_3/mmc (No. 194), 10 atoms in the conventional cell
Cell: a = 6.851 Å, c = 5.910 Å
Fe ×2; neighbours 6 Cl at 2.38 Å
N ×2
Cl ×6; neighbours 2 Fe at 2.38 Å
Volume 120.1 Å³ per formula unit, formation energy 0.183 eV/atom


## NClO2 polymorphs (±3 kJ/mol)

A) P4bm, 78.5 Å³ per formula unit, energy above the lowest 0.1 kJ/mol; a = 6.373 Å, c = 3.868 Å
   N (0.000, 0.000, 0.968): no near neighbours
   Cl (0.500, 0.000, 0.292): 2 O at 1.47 Å
   O (0.862, 0.638, 0.495): 1 Cl at 1.47 Å

B) P-42_1m, 78.7 Å³ per formula unit, energy above the lowest 0.0 kJ/mol; a = 6.361 Å, c = 3.890 Å
   N (0.000, 0.000, 0.500): no near neighbours
____________

MoO2 + BeO: no products of lower energy found